Sunday, March 9, 2008

Unrelated to the text above, simulation data:
____________
Computed geometry and vibrations of c1nncn1CCC[C@@H]1CC[C@H]2CCCCN[C@@H]21, C14H24N4 (isolated molecules, Å, at the energy minimum)

42
c1nncn1CCC[C@@H]1CC[C@H]2CCCCN[C@@H]21 C14H24N4
C 1.3619 -2.5861 -1.4013
N 2.0730 -1.8055 -2.1735
N 3.0547 -1.2428 -1.3769
C 2.8799 -1.7143 -0.1695
N 1.8286 -2.5751 -0.1235
C 1.2097 -3.1402 1.0683
C 0.4044 -2.0866 1.8176
C -0.8435 -1.6296 1.0597
C -1.2856 -0.2127 1.4400
C -2.7593 0.0604 1.1252
C -2.8024 0.4703 -0.3644
C -1.3553 0.8395 -0.7412
C -1.2205 2.1053 -1.5726
C 0.2216 2.5306 -1.8544
C 0.9536 3.0401 -0.6115
C 1.6041 1.9530 0.2554
N 0.8522 0.7126 0.4436
C -0.5875 0.8693 0.5932
H 0.5214 -3.1805 -1.7152
H 3.4694 -1.4579 0.6933
H 0.5808 -3.9703 0.7464
H 2.0014 -3.5476 1.6954
H 0.1193 -2.4922 2.7903
H 1.0488 -1.2258 1.9948
H -1.6576 -2.3330 1.2529
H -0.6597 -1.6717 -0.0170
H -1.0795 -0.0610 2.5025
H -3.1069 0.8898 1.7431
H -3.3976 -0.7945 1.3473
H -3.1714 -0.3418 -0.9903
H -3.4739 1.3160 -0.5168
H -0.9198 0.0204 -1.3260
H -1.7323 2.9252 -1.0559
H -1.7475 1.9594 -2.5190
H 0.2007 3.3275 -2.5994
H 0.7760 1.7017 -2.3056
H 1.7445 3.7344 -0.9035
H 0.2502 3.6232 -0.0110
H 1.8270 2.3800 1.2366
H 2.5575 1.6630 -0.1885
H 1.0315 0.1192 -0.3578
H -0.7720 1.8284 1.0893

Vibrational wavenumbers, cm⁻¹: 21, 35, 55, 77, 83, 98, 145, 172, 183, 200, 232, 288, 306, 319, 337, 342, 373, 392, 445, 474, 530, 549, 630, 653, 660, 690, 692, 756, 778, 803, 818, 829, 848, 854, 857, 884, 893, 916, 955, 956, 960, 977, 1004, 1011, 1018, 1041, 1061, 1070, 1075, 1090, 1096, 1102, 1112, 1132, 1152, 1177, 1189, 1192, 1211, 1217, 1230, 1234, 1241, 1260, 1266, 1284, 1303, 1313, 1321, 1324, 1331, 1338, 1346, 1370, 1374, 1378, 1386, 1389, 1391, 1398, 1402, 1406, 1418, 1426, 1487, 1488, 1489, 1493, 1495, 1497, 1498, 1501, 1507, 1512, 1517, 1566, 2989, 3003, 3015, 3019, 3020, 3025, 3029, 3035, 3044, 3045, 3054, 3055, 3060, 3062, 3066, 3072, 3082, 3084, 3101, 3102, 3115, 3263, 3269, 3506
Zero-point energy: 237.8 kcal/mol
Entropy at 298.15 K (vibrations below 60 cm^-1 counted as 60): 539.3 J/(mol K)
Rotational constants (GHz): 0.557, 0.372, 0.283

-----

Dog cut from zinc sulfide, Zn15S15, calculated:

Root-mean-square spreads of the atoms along three axes (Å): as cut 5.6 × 2.2 × 1.5, relaxed 3.6 × 2.2 × 1.6

Energy released: 23.7 eV, ±2%

As cut (Å):
S -6.70 -1.32 -4.02
S -6.73 1.33 -1.37
Zn -5.39 -2.69 -2.75
Zn -5.40 0.00 -5.37
Zn -5.37 -0.00 -0.02
Zn -5.41 2.72 -2.69
S -4.02 -1.32 -1.31
S -4.05 1.35 -4.04
Zn -2.70 -2.68 0.05
Zn -2.69 0.02 -2.71
S -1.33 -1.35 1.32
S -1.38 1.32 -1.32
Zn -0.00 -0.02 -0.01
S 1.35 -1.33 -1.32
Zn 2.71 -2.67 0.05
Zn 2.74 -0.05 -2.71
S 4.03 -1.30 1.35
S 4.05 1.35 -1.36
Zn 5.35 -2.67 -2.66
Zn 5.39 -0.00 -5.39
Zn 5.40 -0.03 -0.02
Zn 5.38 2.70 -2.66
S 6.72 -1.35 -1.34
S 6.72 -1.33 4.07
S 6.73 1.37 -4.03
S 6.72 1.33 1.35
Zn 8.07 -0.02 2.70
S 9.41 -1.31 1.34
S 9.45 1.34 4.01
Zn 10.77 0.01 5.37

Relaxed (Å):
S -4.45 -0.57 -3.65
S -2.36 2.41 -1.50
Zn -2.66 -1.70 -3.83
Zn -3.00 1.06 -3.26
Zn -1.41 0.47 -0.74
Zn -0.66 2.76 -3.00
S -0.65 -2.50 -3.56
S -1.07 1.30 -4.68
Zn -0.79 -1.76 -1.30
Zn 0.18 -0.34 -3.74
S 0.95 -2.93 -0.27
S 2.20 0.07 -2.76
Zn 2.13 -0.94 -0.68
S 0.86 1.07 0.43
Zn 1.15 -2.21 1.74
Zn 1.79 1.92 -1.45
S 1.79 -1.16 3.52
S 1.19 3.94 -2.39
Zn 4.52 1.24 0.08
Zn 4.77 2.21 -2.08
Zn 2.13 0.69 2.22
Zn 2.89 3.59 -3.71
S 4.20 -1.06 0.41
S 5.00 -4.75 0.20
S 4.93 3.12 -4.08
S 4.35 1.18 2.36
Zn 4.15 -1.28 2.85
S 6.42 -5.82 1.17
S 5.56 -2.59 3.91
Zn 5.71 -3.98 2.31


Dumbbell cut from table salt, Na17Cl17:
____________

My laaste Sondag by die huis

(English below)
Volgende Sondag het ek vir die eerste keer in my tentjie op toer wakker geword, weg van die vertroude gemak van my huis en stoep en eie badkamer.
More het ek my laaste To do om te doen: My afspraak by die haarkapper vir 'n lekker kort haarsny.
Gister het ons die laaste noodsaaklike plakkers op die tasse en fiets geplak. Dis drie noodplakkers in geval van 'n ongeluk: Wie moet gekontak word, kontaknommer, versekering, kontakbesonderhede, polisnommer. Dis soos met 'n vliegtuig. Al die dubbele veiligheidsmaatreels moet juis sorg dat niks gebeur nie.
Vanoggend is my oud-bure saam kerk toe. Na die kerk op my stoep bied oud-buurvrou toe aan om vir my padkos vir die eerste aand op toer te maak: Heerlike soggy tamatietoebroodjies (ek vrek oor dit!), hardgekookte eiers, paar stukkies boerewors, miskien nog so 'n paar snytjies beestong ook. As kinders het ons min met ons ouers op vakansie gegaan sonder regte padkos in die motor. Geen behoorlike reis kon sonder so iets aangepak word nie . . .
Ek proe reeds die lekkerte van Saterdagaand langs my fiets sit, op een van die sytasse my tafel gedek. My lang vakansie het begin!
Al die laaste klein dingetjies het ek die naweek klaargemaak: Laaste musiek op my Ipod gelaai; Kleurafskrifte van al die visums gemaak en gelamineer; Die kaarte tot en met die laaste Kenia-skof op die GPS gelaai. Woensdag pak ek my fiets, Vrydag vroeg kom my Vrystaatvriende, Jacques en Estelle Roos, kuier. Die begin van 'n daglange kuier voor baie maande se stilte.
Op die twee foto's is die noodplakker en een van Duitse vriende: Ry nie vinniger as wat jou beskermengel kan vlieg nie.
5 dae 14 ure 55 minute!
Next Sunday I will wake up in my small tent for the first time on tour, away from everything that is so familiar to me: My house, my bed, my stoep and own bathroom.
Tomorrow the last To do item on my list disappears. At nine I am going to get a decent haircut.
Yesterday we put on three emergency stickers on my bike and panniers. It is important that, in case of an accident, people have to know whom they have to contact, my insurance company, their contact number, my policy number. It is like with aircraft: All the security measures are in place only to avoid any crisis.
This morning my ex-neighbors went with to church. After the service, while sitting on my stoep, the lady offered to make me some padkos for the first night on tour: Soggy tomato sandwiches (I just love it!), hard-boiled eggs, a few pieces of boerewors, perhaps even a few slices of tongue. As children we never left home on long vacations without padkos. It just belonged to a holiday, like blue to Loftus.
I already can taste the padkos, laid out on one of the side panniers. My long holiday has started!
During the weekend I completed the last chores. I uploaded the last music onto my Ipod, made colour copies of all the visas, laminated it, I uploaded all the maps up to the Ethiopian border onto my GPS. On Wednesday I am going to pack my bike. On Friday my friends from the Free State, Jacques and Estelle Roos, will be here quite early.
On the two photographs are the emergency sticker and one I've received from German friends: Don't drive faster than your guardian angel can fly.
5 days 14 hours 55 minutes!

-- calculated results --
~~~
# Conformers of C=C[C@@H](OC(=O)C[C@H]1CO1)C(C)C, calculated (gas phase, atoms numbered as in the SMILES, hydrogens last, from a machine-learned potential, ±0.4 kJ/mol)

| conformer | shape | ΔE (kJ/mol) |
| --- | --- | --- |
| 1 | C1-C2-C3-O4 121°; C2-C3-O4-C5 -124°; C3-O4-C5-O6 0°; O4-C5-C7-C8 -175°; C5-C7-C8-C9 96° | 0.0 |
| 2 | C1-C2-C3-O4 3°; C2-C3-O4-C5 -124°; C3-O4-C5-O6 0°; O4-C5-C7-C8 150°; C5-C7-C8-C9 -150° | 0.1 |
| 3 | C1-C2-C3-O4 130°; C2-C3-O4-C5 -151°; C3-O4-C5-O6 0°; O4-C5-C7-C8 156°; C5-C7-C8-C9 -152° | 0.1 |
| 4 | C1-C2-C3-O4 130°; C2-C3-O4-C5 -155°; C3-O4-C5-O6 2°; O4-C5-C7-C8 49°; C5-C7-C8-C9 89° | 1.5 |
| 5 | C1-C2-C3-O4 130°; C2-C3-O4-C5 -126°; C3-O4-C5-O6 -1°; O4-C5-C7-C8 175°; C5-C7-C8-C9 94° | 2.2 |
~~~
-- end --


els said...

The article is interrupted here by a table of results:
<<<
Calculated conformers (gas phase, atoms numbered as in the SMILES, hydrogens last, ±0.1 kcal/mol)

C=C[C@H](CF)C[C@H](C=C)C(N)=O:

conformer,shape,ΔE (kcal/mol)
1,C1-C2-C3-C4 -113°; C2-C3-C4-F5 177°; C2-C3-C6-C7 -64°; C3-C6-C7-C8 -65°; C6-C7-C8-C9 124°,0.00
2,C1-C2-C3-C4 11°; C2-C3-C4-F5 168°; C2-C3-C6-C7 -169°; C3-C6-C7-C8 179°; C6-C7-C8-C9 113°,0.95
3,C1-C2-C3-C4 -123°; C2-C3-C4-F5 -70°; C2-C3-C6-C7 174°; C3-C6-C7-C8 -179°; C6-C7-C8-C9 -112°,1.78
4,C1-C2-C3-C4 -115°; C2-C3-C4-F5 171°; C2-C3-C6-C7 -173°; C3-C6-C7-C8 179°; C6-C7-C8-C9 -1°,2.22
5,C1-C2-C3-C4 5°; C2-C3-C4-F5 -61°; C2-C3-C6-C7 69°; C3-C6-C7-C8 -156°; C6-C7-C8-C9 119°,2.54

C=C[C@H](CF)C[C@@H](C=C)[C@H]1CO1:

conformer,shape,ΔE (kcal/mol)
1,C1-C2-C3-C4 -107°; C2-C3-C4-F5 179°; C2-C3-C6-C7 -65°; C3-C6-C7-C8 173°; C6-C7-C8-C9 3°,0.00
2,C1-C2-C3-C4 -120°; C2-C3-C4-F5 -69°; C2-C3-C6-C7 179°; C3-C6-C7-C8 58°; C6-C7-C8-C9 -121°,0.16
3,C1-C2-C3-C4 -120°; C2-C3-C4-F5 -69°; C2-C3-C6-C7 179°; C3-C6-C7-C8 58°; C6-C7-C8-C9 -127°,0.41
4,C1-C2-C3-C4 -116°; C2-C3-C4-F5 63°; C2-C3-C6-C7 -57°; C3-C6-C7-C8 177°; C6-C7-C8-C9 -113°,0.64
5,C1-C2-C3-C4 104°; C2-C3-C4-F5 171°; C2-C3-C6-C7 -65°; C3-C6-C7-C8 175°; C6-C7-C8-C9 -115°,1.63

C=C[C@H](CF)C[C@@H](C=C)[C@@H]1CO1:

conformer,shape,ΔE (kcal/mol)
1,C1-C2-C3-C4 -128°; C2-C3-C4-F5 61°; C2-C3-C6-C7 -68°; C3-C6-C7-C8 174°; C6-C7-C8-C9 -118°,0.00
2,C1-C2-C3-C4 -115°; C2-C3-C4-F5 172°; C2-C3-C6-C7 -171°; C3-C6-C7-C8 63°; C6-C7-C8-C9 -116°,0.31
3,C1-C2-C3-C4 -124°; C2-C3-C4-F5 -178°; C2-C3-C6-C7 77°; C3-C6-C7-C8 178°; C6-C7-C8-C9 -117°,0.53
4,C1-C2-C3-C4 -120°; C2-C3-C4-F5 -68°; C2-C3-C6-C7 -180°; C3-C6-C7-C8 53°; C6-C7-C8-C9 -124°,0.55
5,C1-C2-C3-C4 2°; C2-C3-C4-F5 64°; C2-C3-C6-C7 -169°; C3-C6-C7-C8 59°; C6-C7-C8-C9 -122°,1.32

C=C[C@@H](CCl)C[C@H](C=C)CF:

conformer,shape,ΔE (kcal/mol)
1,C1-C2-C3-C4 112°; C2-C3-C4-Cl5 -175°; C2-C3-C6-C7 58°; C3-C6-C7-C8 -179°; C6-C7-C8-C9 115°,0.00
2,C1-C2-C3-C4 -3°; C2-C3-C4-Cl5 74°; C2-C3-C6-C7 176°; C3-C6-C7-C8 -57°; C6-C7-C8-C9 125°,0.40
3,C1-C2-C3-C4 -6°; C2-C3-C4-Cl5 -175°; C2-C3-C6-C7 -59°; C3-C6-C7-C8 -74°; C6-C7-C8-C9 137°,0.62
4,C1-C2-C3-C4 118°; C2-C3-C4-Cl5 68°; C2-C3-C6-C7 -177°; C3-C6-C7-C8 -65°; C6-C7-C8-C9 -16°,0.66
5,C1-C2-C3-C4 -108°; C2-C3-C4-Cl5 68°; C2-C3-C6-C7 64°; C3-C6-C7-C8 176°; C6-C7-C8-C9 115°,1.39

C=C[C@H](CF)C[C@H](C=C)CF:

conformer,shape,ΔE (kcal/mol)
1,C1-C2-C3-C4 -118°; C2-C3-C4-F5 -63°; C2-C3-C6-C7 -64°; C3-C6-C7-C8 -64°; C6-C7-C8-C9 119°,0.00
2,C1-C2-C3-C4 -112°; C2-C3-C4-F5 177°; C2-C3-C6-C7 -69°; C3-C6-C7-C8 -71°; C6-C7-C8-C9 -13°,0.17
3,C1-C2-C3-C4 -121°; C2-C3-C4-F5 -62°; C2-C3-C6-C7 -62°; C3-C6-C7-C8 -66°; C6-C7-C8-C9 -20°,1.68
4,C1-C2-C3-C4 -116°; C2-C3-C4-F5 -61°; C2-C3-C6-C7 -58°; C3-C6-C7-C8 -57°; C6-C7-C8-C9 -111°,1.70
5,C1-C2-C3-C4 -120°; C2-C3-C4-F5 61°; C2-C3-C6-C7 -67°; C3-C6-C7-C8 -73°; C6-C7-C8-C9 -8°,2.03

C=C[C@@H](CF)C[C@H](C=C)CF:

conformer,shape,ΔE (kcal/mol)
1,C1-C2-C3-C4 112°; C2-C3-C4-F5 -180°; C2-C3-C6-C7 58°; C3-C6-C7-C8 -179°; C6-C7-C8-C9 116°,0.00
2,C1-C2-C3-C4 -10°; C2-C3-C4-F5 73°; C2-C3-C6-C7 176°; C3-C6-C7-C8 -58°; C6-C7-C8-C9 122°,0.38
3,C1-C2-C3-C4 -115°; C2-C3-C4-F5 -163°; C2-C3-C6-C7 172°; C3-C6-C7-C8 -64°; C6-C7-C8-C9 119°,0.38
4,C1-C2-C3-C4 117°; C2-C3-C4-F5 -67°; C2-C3-C6-C7 156°; C3-C6-C7-C8 -72°; C6-C7-C8-C9 -8°,1.15
5,C1-C2-C3-C4 116°; C2-C3-C4-F5 -63°; C2-C3-C6-C7 56°; C3-C6-C7-C8 -177°; C6-C7-C8-C9 116°,1.21
>>>
The article goes on here.

Hello Lodie,

We want to wish you a save journey and lots of fun with al the new people you are going to meet.

Vele groeten uit Holland, familie van der Pas

Bushfire Khutse 2007.

Lodie said...

Good morning to Holland!

Thank you so much for the good wishes! I do appreciate!

It is a long time since we met in Khutse that night with the fire. And now it is only a few days to my departure!

Do you know what I appreciate the most about your good wishes? The reference to the people that I am going to meet. I do this tour not only for myself and my own discoveries, I want to proof that Africa is a wondeful continent with wonderful people, even though a few governments aren't that wonderful.

